**Request**
Which lines below have "La7SmTi3V5O24" in them? List them unchanged.

**Material**
____________
Crystal structures (computed, ±0.03 eV/atom)

La7SmTi3V5O24
Space group P1 (No. 1), 40 atoms in the conventional cell
Cell: a = 7.827 Å, b = 7.855 Å, c = 7.855 Å, α = 90.60 °, β = 90.01 °, γ = 90.01 °
La ×1 at 0.2548 0.2271 0.7667; neighbours 12 O at 2.39–3.38 Å
La ×1 at 0.2543 0.7324 0.7703; neighbours 12 O at 2.38–3.34 Å
La ×1 at 0.7471 0.2766 0.7309; neighbours 12 O at 2.42–3.39 Å
La ×1 at 0.7465 0.7647 0.7269; neighbours 12 O at 2.41–3.37 Å
La ×1 at 0.2530 0.7212 0.2680; neighbours 12 O at 2.43–3.40 Å
La ×1 at 0.7444 0.2665 0.2271; neighbours 12 O at 2.39–3.37 Å
La ×1 at 0.7459 0.7758 0.2350; neighbours 10 O at 2.40–3.13 Å
Sm ×1 at 0.2538 0.2327 0.2816; neighbours 10 O at 2.35–3.23 Å
Ti ×1 at 0.0015 0.0019 0.0016; neighbours 6 O at 1.95–2.07 Å
Ti ×1 at 0.0010 0.4988 0.0004; neighbours 6 O at 1.95–1.98 Å
Ti ×1 at 0.0012 0.0008 0.4991; neighbours 6 O at 1.94–1.98 Å
V ×1 at 0.4988 0.0015 0.0012; neighbours 6 O at 2.05–2.07 Å
V ×1 at 0.4992 0.4994 0.0004; neighbours 6 O at 1.97–2.07 Å
V ×1 at 0.0006 0.4987 0.4986; neighbours 6 O at 2.04–2.08 Å
V ×1 at 0.4991 0.0001 0.4995; neighbours 6 O at 1.96–2.06 Å
V ×1 at 0.4991 0.4985 0.4987; neighbours 6 O at 1.96–2.04 Å
O ×1 at 0.0434 0.9631 0.7449; neighbours 2 Ti at 1.98–2.06 Å, 4 La at 2.46–3.39 Å
O ×1 at 0.9575 0.5385 0.7577; neighbours 1 Ti at 1.97 Å, 1 V at 2.08 Å, 4 La at 2.44–3.38 Å
O ×1 at 0.4582 0.9633 0.7446; neighbours 2 V at 1.98–2.06 Å, 4 La at 2.43–3.34 Å
O ×1 at 0.5412 0.5381 0.7525; neighbours 2 V at 2.00–2.04 Å, 4 La at 2.41–3.32 Å
O ×1 at 0.9583 0.0395 0.2568; neighbours 2 Ti at 1.96–2.05 Å, 3 La at 2.46–3.40 Å, 1 Sm at 2.77 Å
O ×1 at 0.0481 0.4541 0.2408; neighbours 1 Ti at 1.96 Å, 1 V at 2.08 Å, 1 Sm at 2.39 Å, 2 La at 2.65–2.80 Å
O ×1 at 0.5392 0.0385 0.2562; neighbours 2 V at 1.96–2.05 Å, 3 La at 2.42–3.35 Å, 1 Sm at 2.71 Å
O ×1 at 0.4529 0.4541 0.2461; neighbours 2 V at 2.00–2.04 Å, 1 Sm at 2.35 Å, 2 La at 2.62–2.72 Å
O ×1 at 0.2425 0.0536 0.0384; neighbours 1 Ti at 1.95 Å, 1 V at 2.07 Å, 1 Sm at 2.36 Å, 3 La at 2.55–3.27 Å
O ×1 at 0.2438 0.4723 0.9498; neighbours 1 Ti at 1.95 Å, 1 V at 2.05 Å, 3 La at 2.39–3.16 Å, 1 Sm at 3.23 Å
O ×1 at 0.7576 0.9562 0.9702; neighbours 1 Ti at 1.96 Å, 1 V at 2.07 Å, 4 La at 2.42–3.16 Å
O ×1 at 0.7566 0.5314 0.0494; neighbours 1 Ti at 1.97 Å, 1 V at 2.07 Å, 4 La at 2.40–3.19 Å
O ×1 at 0.2439 0.9723 0.4504; neighbours 1 Ti at 1.95 Å, 1 V at 2.05 Å, 3 La at 2.43–3.17 Å, 1 Sm at 2.45 Å
O ×1 at 0.2552 0.5437 0.5311; neighbours 2 V at 1.96–2.04 Å, 3 La at 2.38–3.12 Å, 1 Sm at 3.12 Å
O ×1 at 0.7565 0.0289 0.5458; neighbours 1 Ti at 1.96 Å, 1 V at 2.06 Å, 4 La at 2.42–3.14 Å
O ×1 at 0.7443 0.4561 0.4675; neighbours 2 V at 1.96–2.05 Å, 4 La at 2.39–3.15 Å
O ×1 at 0.9573 0.2567 0.9597; neighbours 2 Ti at 1.95–2.06 Å, 3 La at 2.44–2.79 Å
O ×1 at 0.0410 0.7445 0.0390; neighbours 2 Ti at 1.98–2.07 Å, 4 La at 2.46–3.37 Å
O ×1 at 0.5416 0.2557 0.9597; neighbours 2 V at 1.97–2.05 Å, 3 La at 2.42–2.72 Å
O ×1 at 0.4603 0.7444 0.0384; neighbours 2 V at 1.97–2.06 Å, 4 La at 2.43–3.32 Å
O ×1 at 0.0428 0.2423 0.5354; neighbours 1 Ti at 1.94 Å, 1 V at 2.06 Å, 3 La at 2.46–3.37 Å, 1 Sm at 2.59 Å
O ×1 at 0.9616 0.7573 0.4626; neighbours 1 Ti at 1.96 Å, 1 V at 2.08 Å, 4 La at 2.46–3.34 Å
O ×1 at 0.4584 0.2482 0.5349; neighbours 2 V at 1.99–2.01 Å, 3 La at 2.43–3.30 Å, 1 Sm at 2.56 Å
O ×1 at 0.5373 0.7507 0.4620; neighbours 2 V at 2.00–2.03 Å, 4 La at 2.43–3.29 Å
Volume 482.9 Å³ per formula unit, formation energy -3.373 eV/atom

---

La7SmTi2V6O24
____________

**Reply**
La7SmTi3V5O24